To do.
How many lines below contain "group"?

Input.
+++
# Crystal structures of NpPt3 (computed, machine-learned potential, ±3 kJ/mol)

a) P6_3/mmc, 69.5 Å³ per formula unit, energy above the lowest 0.0 kJ/mol
   Np: 12 Pt at 2.89–2.96 Å, 6 Np at 4.11 Å
   Np: 12 Pt at 2.89–2.92 Å, 6 Np at 4.11 Å
   Pt: 8 Pt at 2.89 Å, 4 Np at 2.89–2.92 Å
   Pt: 8 Pt at 2.79–3.00 Å, 4 Np at 2.89–2.96 Å

b) P6_3/mmc, 69.4 Å³ per formula unit, energy above the lowest 3.2 kJ/mol
   Np: 12 Pt at 2.87–2.97 Å, 6 Np at 4.11 Å
   Pt: 8 Pt at 2.80–2.94 Å, 4 Np at 2.87–2.97 Å

---

# Relaxed crystal structures (±0.05 eV/atom)

### NpS
Space group Fm-3m (No. 225), 8 atoms in the conventional cell
Cell: a = 5.552 Å
Np ×4 at 0.0000 0.0000 0.5000; neighbours 6 S at 2.78 Å
S ×4 at 0.0000 0.0000 0.0000; neighbours 6 Np at 2.78 Å
Volume 42.8 Å³ per formula unit, formation energy -1.906 eV/atom
Same arrangement of atoms: CsH, NiO, RbS, InP

---

### SmW4NS2O8
Space group P2_1/c (No. 14), 64 atoms in the conventional cell
Cell: a = 4.642 Å, b = 23.197 Å, c = 8.699 Å, β = 113.69 °
Sm ×4 at 0.2255 0.1524 0.0059; neighbours 7 O at 2.29–2.92 Å, 1 N at 2.63 Å
W ×4 at 0.0143 0.4668 0.2602; neighbours 1 N at 2.04 Å, 1 O at 2.15 Å, 5 W at 2.62–2.79 Å
W ×4 at 0.6327 0.9625 0.4203; neighbours 1 O at 2.08 Å, 1 N at 2.21 Å, 4 W at 2.33–2.80 Å
W ×4 at 0.6117 0.3740 0.1759; neighbours 1 N at 1.95 Å, 1 O at 2.09 Å, 2 W at 2.33–2.75 Å
W ×4 at 0.6912 0.4685 0.4479; neighbours 1 O at 2.18 Å, 1 N at 2.20 Å, 3 W at 2.62–2.79 Å
S ×4 at 0.5266 0.2604 0.8974; neighbours 4 O at 1.45–1.49 Å
S ×4 at 0.8519 0.1082 0.2795; neighbours 4 O at 1.41–1.53 Å
N ×4 at 0.3486 0.4066 0.2805; neighbours 4 W at 1.95–2.21 Å, 1 Sm at 2.63 Å
O ×4 at 0.8201 0.1098 0.0977; neighbours 1 S at 1.53 Å, 1 W at 2.18 Å, 2 Sm at 2.52–2.73 Å
O ×4 at 0.2650 0.7091 0.5519; neighbours 1 S at 1.48 Å, 2 Sm at 2.50–2.92 Å
O ×4 at 0.6550 0.3053 0.0310; neighbours 1 S at 1.49 Å, 1 W at 2.09 Å
O ×4 at 0.0442 0.1536 0.3753; neighbours 1 S at 1.41 Å
O ×4 at 0.4953 0.2180 0.2349; neighbours 1 S at 1.45 Å, 1 Sm at 2.42 Å
O ×4 at 0.2190 0.2402 0.8855; neighbours 1 S at 1.47 Å, 1 Sm at 2.29 Å
O ×4 at 0.0187 0.0519 0.3423; neighbours 1 S at 1.50 Å, 2 W at 2.08–2.15 Å
O ×4 at 0.5330 0.1047 0.2694; neighbours 1 S at 1.45 Å, 1 Sm at 2.43 Å
Volume 214.4 Å³ per formula unit, formation energy -0.993 eV/atom

---

### Li2FeSiO5
Space group P4/nmm (No. 129), 36 atoms in the conventional cell, origin choice 2
Cell: a = 6.303 Å, c = 8.734 Å
Li ×4 at 0.5000 0.5000 0.0000; neighbours 6 O at 2.01–2.31 Å
Li ×4 at 0.5000 0.5000 0.5000; neighbours 4 O at 2.00 Å
Fe ×2 at 0.7500 0.7500 0.8338; neighbours 6 O at 1.67–2.07 Å
Fe ×2 at 0.2500 0.2500 0.7209; neighbours 5 O at 1.82–1.98 Å
Si ×4 at 0.7500 0.2500 0.2573; neighbours 4 O at 1.60–1.65 Å
O ×2 at 0.7500 0.7500 0.0708; neighbours 2 Fe at 1.82–2.07 Å, 4 Li at 2.31 Å
O ×2 at 0.7500 0.7500 0.6431; neighbours 1 Fe at 1.67 Å
O ×8 at 0.5462 0.2500 0.1385; neighbours 1 Si at 1.65 Å, 1 Fe at 1.88 Å, 2 Li at 2.01 Å
O ×8 at 0.5420 0.2500 0.6377; neighbours 1 Si at 1.60 Å, 1 Fe at 1.98 Å, 2 Li at 2.00 Å
Volume 86.7 Å³ per formula unit, formation energy -2.289 eV/atom

---

### Ag2Ni6La7SmO20
Space group P1 (No. 1), 144 atoms in the conventional cell
Cell: a = 11.097 Å, b = 11.180 Å, c = 17.379 Å, α = 71.37 °, β = 72.60 °, γ = 89.52 °
La: neighbours 6 to 10 O at 2.27–3.39 Å
Sm: neighbours 6 to 9 O at 2.24–3.16 Å
Ni: neighbours 4 to 6 O at 1.87–2.29 Å
Ag: neighbours 4 to 6 O at 1.94–2.62 Å
+++

Result.
4